Jamaica to the World via the Internet
Using the internet changes how people relate to each other and with the wider world. It also changes how people use the media, all media, including radio, TV, newspapers and cell phones. Media houses in Jamaica have wised up to this and so for the first time the MRSL Media Survey (2009) included data pertaining to internet use.
Eighty percent (80%) of the 937,000 internet users in the survey of just over 2,000 persons said they used the net for ‘research and information’. This compares to 63% who used it for emails. Entertainment news and updates ranked third, with 48% using the internet for these activities. Females logged on a bit more than males, 480,000 versus 457,000, respectively.
Looking at the age profile of internet users, not unexpectedly, youths stood out with 15 to 19 year olds being the most avid surfers/internet users. They accounted for about 20% of users, closely followed by the 25 to 34 year olds at 19.7%. Next were the 10 to 14 year olds who accounted for about 17% of users.
Pasted in at this point: numbers from a calculation
## Crystal structures (calculated, ±0.07 eV per atom)

U2Co2Al
Space group P4/mbm (No. 127), 10 atoms in the conventional cell
Cell: a = 7.075 Å, c = 3.434 Å
U ×4; neighbours 6 Co at 2.57–2.79 Å, 4 Al at 3.13 Å, 9 U at 3.43–4.90 Å
Al ×2; neighbours 4 Co at 2.76 Å, 8 U at 3.13 Å
Co ×4; neighbours 6 U at 2.57–2.79 Å, 3 Co at 2.69–3.43 Å, 2 Al at 2.76 Å
Volume 85.9 Å³ per formula unit, formation energy -1.42 eV per formula unit

AlMo4S8
Space group Cm (No. 8), 26 atoms in the conventional cell
Cell: a = 11.023 Å, b = 7.519 Å, c = 7.054 Å, β = 123.12 °
Al ×2; neighbours 5 S at 2.28–2.36 Å
Mo ×2; neighbours 6 S at 2.32–2.77 Å, 3 Mo at 2.87 Å
Mo ×2; neighbours 4 S at 2.24–2.47 Å, 3 Mo at 2.74–2.87 Å
Mo ×4; neighbours 5 S at 2.34–2.64 Å, 3 Mo at 2.74–2.89 Å
S ×2; neighbours 1 Mo at 2.24 Å, 1 Al at 2.31 Å
S ×2; neighbours 3 Mo at 2.32–2.36 Å
S ×4; neighbours 3 Mo at 2.31–2.41 Å
S ×2; neighbours 1 Al at 2.31 Å, 3 Mo at 2.47–2.64 Å
S ×2; neighbours 1 Al at 2.28 Å, 3 Mo at 2.53–2.77 Å
S ×4; neighbours 2 Mo at 2.34–2.44 Å, 1 Al at 2.36 Å
Volume 244.8 Å³ per formula unit, formation energy -6.72 eV per formula unit

Mg2LaLu
Space group Fm-3m (No. 225), 16 atoms in the conventional cell
Cell: a = 7.663 Å
La ×4; neighbours 8 Mg at 3.32 Å, 6 Lu at 3.83 Å
Lu ×4; neighbours 8 Mg at 3.32 Å, 6 La at 3.83 Å
Mg ×8; neighbours 4 Lu at 3.32 Å, 4 La at 3.32 Å
Volume 112.5 Å³ per formula unit, formation energy -0.42 eV per formula unit
Same arrangement of atoms: Li2HgSn, Mg2NdEr, NdTmZn2, Mg2LaPm

Nb2CrTc
Space group Fm-3m (No. 225), 16 atoms in the conventional cell
Cell: a = 6.268 Å
Nb ×8; neighbours 4 Tc at 2.71 Å, 4 Cr at 2.71 Å, 6 Nb at 3.13 Å
Cr ×4; neighbours 8 Nb at 2.71 Å, 6 Tc at 3.13 Å
Tc ×4; neighbours 8 Nb at 2.71 Å, 6 Cr at 3.13 Å
Volume 61.6 Å³ per formula unit, formation energy -0.76 eV per formula unit
Same arrangement of atoms: TcPdAl2, Ta2WOs, TiFe2As, LiPdAu2
The dramatic fall off of internet usage among 20 to 24 year olds, with only about 14% of them reportedly using the net, warrants probing. I find it strange that this age group, having logged on at an earlier age would now forego the net to the extent that consumption would fall so precipitously from 20% among 15 to 19 year olds, to a mere 14% of 20 to 24 year olds.
Additionally, 20 to 24 year olds would be the bulk of university undergrads or persons pursuing some sort of tertiary education and who would rely on the internet for the aforementioned research and information. Something smells fishy. Perhaps the assumption that the sample is representative of the population of internet users in Jamaica can be challenged. Perhaps a typo occurred. I do not know. Since another media survey is about to be made public, I will await those findings.
Unfortunately, the researchers lumped persons 45 years and over into a single category of users. This is decidedly unhelpful. I am totally different from my father’s generation re internet use. Even with 60 being the new 40 (so they say but I don’t believe), use of the internet by 45 year olds is quite likely to be different from use by 65 year olds. This is notwithstanding the fact that internationally the faster growing use is among 55 to 65 year olds.
Another grouse with the media survey was that having heard that 80% used the net for ‘research and information’; I wanted to know how the researchers defined this category. Perhaps I didn’t search hard enough but couldn’t find this anywhere in the document. The information that 63% of the sample indicated using the internet for emails, also left me with more questions than answers. Were these emails sent or received? Were they business correspondence or private communication?
Another thing with the survey that left me decidedly dissatisfied was the almost entire focus on the internet in relation to newspaper readers. Although well aware that it was designed to answer other questions and to satisfy the needs of those who commissioned or will pay for it, the survey’s exclusive focus on the relationships between internet use and the print media suggests that the electronic media may not yet have woken up to audience erosion or opportunities based on Jamaicans’ engagement with the internet.
The ‘information’ part of ‘research and information’ is likely to include TV and or radio newscasts. Logging on for ‘entertainment news and updates’ may very well include TV/radio programmes. I have no doubt that a station such as Nationwide Radio is likely to have as many listeners on-line as via its terrestrial feed. Why then only focus on print media and the ways in which the internet may be interrupting or enhancing market share?
Not surprisingly, Kingston Metropolitan Area (Kingston and St. Andrew, Portmore, Spanish Town) accounted for the lion share of internet users, almost half (44%; 408,000). Does this tell us anything about internet access/penetration levels in the rest of Jamaica? Does this help us to answer tough questions about digital divide and the information have and have-nots? Perhaps, perhaps not! Answers revolve around many issues, including population distribution, sample validity and reliability, among others.
Although I may sound altogether dissatisfied with the MRSL survey, I am happy and grateful that it now includes some information about internet users in Jamaica. The newspapers will appreciate the information about readers who access them via the internet. After all, if 10% to 13% of readers are reading one or both of the two morning dailies on-line, this begs for a serious review of the newspaper business model. No wonder there has been much fanfare recently about revamped sites and increased functionality.
Unrelated to the text above, calculated results:
=====
Relaxed crystal structure (calculated, from a machine-learned potential, ±1.2 kcal/mol per atom)

### Nd8Rh17Sb14
Space group I4cm (No. 108), 156 atoms in the conventional cell
Cell: a = 12.243 Å, c = 20.894 Å
Nd ×8 at 0.7311 0.7689 0.3216; neighbours 10 Rh at 3.00–3.96 Å, 7 Sb at 3.21–4.03 Å, 4 Nd at 4.00–4.66 Å
Nd ×4 at 0.5000 0.5000 0.3268; neighbours 9 Sb at 3.31–4.24 Å, 9 Rh at 3.44–3.58 Å, 4 Nd at 4.34 Å
Nd ×4 at 0.0000 0.5000 0.3278; neighbours 10 Rh at 3.20–3.61 Å, 6 Sb at 3.31–3.38 Å, 4 Nd at 4.00–4.66 Å
Nd ×16 at 0.5082 0.2535 0.0753; neighbours 8 Sb at 3.17–4.02 Å, 9 Rh at 3.22–4.01 Å, 4 Nd at 4.25–4.53 Å
Sb ×16 at 0.7502 0.5140 0.2676; neighbours 5 Rh at 2.55–2.66 Å, 5 Nd at 3.21–4.02 Å
Sb ×16 at 0.6606 0.3937 0.4428; neighbours 5 Rh at 2.58–2.68 Å, 4 Nd at 3.20–3.86 Å, 2 Sb at 3.33 Å
Sb ×4 at 0.5000 0.5000 0.1240; neighbours 5 Rh at 2.63 Å, 5 Nd at 3.19–4.24 Å
Sb ×8 at 0.0852 0.4148 0.4735; neighbours 5 Rh at 2.55–2.61 Å, 1 Sb at 2.95 Å, 3 Nd at 3.17–3.38 Å
Sb ×4 at 0.0000 0.5000 0.1218; neighbours 4 Rh at 2.64–2.66 Å, 4 Nd at 3.25 Å
Sb ×8 at 0.7413 0.7587 0.1288; neighbours 5 Rh at 2.54–2.63 Å, 5 Nd at 3.26–4.03 Å
Rh ×16 at 0.5537 0.2348 0.3871; neighbours 4 Sb at 2.55–2.62 Å, 3 Rh at 2.92–3.29 Å, 5 Nd at 3.00–4.01 Å
Rh ×8 at 0.6186 0.8814 0.2026; neighbours 4 Sb at 2.63–2.66 Å, 4 Rh at 3.03–3.08 Å, 4 Nd at 3.16–3.49 Å
Rh ×8 at 0.6222 0.8778 0.4547; neighbours 4 Sb at 2.61–2.68 Å, 3 Rh at 2.85–2.92 Å, 4 Nd at 3.30–3.39 Å
Rh ×8 at 0.7265 0.7735 0.0077; neighbours 4 Sb at 2.54–2.58 Å, 3 Rh at 2.85–3.29 Å, 5 Nd at 3.22–3.96 Å
Rh ×16 at 0.6303 0.3827 0.1983; neighbours 4 Sb at 2.60–2.65 Å, 4 Rh at 3.03–3.13 Å, 4 Nd at 3.31–3.44 Å
Rh ×8 at 0.1276 0.3724 0.1909; neighbours 4 Sb at 2.60–2.64 Å, 4 Rh at 3.03–3.13 Å, 4 Nd at 3.22–3.67 Å
Rh ×4 at 0.5000 0.5000 0.4979; neighbours 5 Sb at 2.62 Å, 5 Nd at 3.43–3.58 Å
Volume 782.9 Å³ per formula unit, formation energy −821 kcal/mol
=====
While the print media may be getting its act together based on survey data, at the very least the electronic media should insist on the gathering of basic data regarding persons who are watching local television and listening to local radio via the internet. If the figures for potential audience are anything to go by, radio and TV should be concerned. Based on MRSL, for both radio and TV these figures have been declining steadily since 2005, even for international cable TV. It seems that in our ‘Jamaica to the World’, the route is increasingly likely to be via the internet